____________
Reaction enthalpies from bond strengths (calculated, isolated molecules, 298.15 K, bond dissociation enthalpies in kJ/mol, from a machine-learned potential, ±2 kJ/mol)

CC#CCOC(=O)OCCC + methane, C → butane, CCCC + CC#CCOC(=O)O: ΔH -18.7 kJ/mol
  broken: C-O in CC#CCOC(=O)OCCC 378.1, C-H in methane, C 438.0
  formed: C-C in butane, CCCC 373.9, O-H in CC#CCOC(=O)O 460.9

* * *

**Reaction enthalpies from bond strengths (calculated, isolated molecules, 298.15 K, bond dissociation enthalpies in kcal/mol, ±0.5 kcal/mol)**

O=CC(S)c1ccoc1 + water, O -> O=C(O)C(S)c1ccoc1 + hydrogen, [H][H]: ΔH -3.9 kcal/mol
  broken: C-H in O=CC(S)c1ccoc1 90.7, O-H in water, O 118.6
  formed: C-O in O=C(O)C(S)c1ccoc1 109.1, H-H in hydrogen, [H][H] 104.1

* * *

## Conformers, calculated (isolated molecules, atoms numbered as in the SMILES, hydrogens last, ±0.1 kcal/mol)

### CCO[C@@]12CC[C@H](B(O)O)C[C@H]1CCCO2

conformer,shape,ΔE (kcal/mol)
1,C1-C2-O3-C4 166°; C2-O3-C4-C5 58°; C6-C7-B8-O9 25°; C7-B8-O9-H27 177°; C7-B8-O10-H28 3°; O3 on C4 axial; O16 on C4 equatorial; B8 on C7 axial; C13 on C12 equatorial; O3 on C4 axial; C5 on C4 equatorial; C11 on C12 equatorial,0.00
2,C1-C2-O3-C4 166°; C2-O3-C4-C5 59°; C6-C7-B8-O9 26°; C7-B8-O9-H27 -3°; C7-B8-O10-H28 -177°; O3 on C4 axial; O16 on C4 equatorial; B8 on C7 axial; C13 on C12 equatorial; O3 on C4 axial; C5 on C4 equatorial; C11 on C12 equatorial,0.05
3,C1-C2-O3-C4 166°; C2-O3-C4-C5 58°; C6-C7-B8-O9 29°; C7-B8-O9-H27 177°; C7-B8-O10-H28 -177°; O3 on C4 axial; O16 on C4 equatorial; B8 on C7 axial; C13 on C12 equatorial; O3 on C4 axial; C5 on C4 equatorial; C11 on C12 equatorial,2.67
4,C1-C2-O3-C4 -113°; C2-O3-C4-C5 66°; C6-C7-B8-O9 27°; C7-B8-O9-H27 177°; C7-B8-O10-H28 -177°; O3 on C4 axial; O16 on C4 equatorial; B8 on C7 axial; C13 on C12 equatorial; O3 on C4 axial; C5 on C4 equatorial; C11 on C12 equatorial,4.17
5,C1-C2-O3-C4 165°; C2-O3-C4-C5 58°; C6-C7-B8-O9 -151°; C7-B8-O9-H27 -177°; C7-B8-O10-H28 177°,7.67

### CCO[C@@]12CC[C@H](C)CC[C@@H]1[C@@H](C(=O)O)CC2

conformer,shape,ΔE (kcal/mol)
1,C1-C2-O3-C4 -174°; C2-O3-C4-C5 59°; C11-C12-C13-O14 5°; C12-C13-O15-H37 -179°,0.00
2,C1-C2-O3-C4 -177°; C2-O3-C4-C5 60°; C11-C12-C13-O14 107°; C12-C13-O15-H37 178°,0.04
3,C1-C2-O3-C4 -166°; C2-O3-C4-C5 -55°; C11-C12-C13-O14 103°; C12-C13-O15-H37 178°,0.36
4,C1-C2-O3-C4 174°; C2-O3-C4-C5 168°; C11-C12-C13-O14 28°; C12-C13-O15-H37 -177°,0.43
5,C1-C2-O3-C4 161°; C2-O3-C4-C5 58°; C11-C12-C13-O14 109°; C12-C13-O15-H37 178°,1.10

### CCO[C@@]12CC[C@@H]1C[C@@H](NC(=O)C1CCCCCC1)NC2

conformer,shape,ΔE (kcal/mol)
1,C1-C2-O3-C4 -170°; C2-O3-C4-C5 63°; C8-C9-N10-C11 -173°; C9-N10-C11-O12 8°; N10-C11-C13-C14 -138°,0.00
2,C1-C2-O3-C4 -167°; C2-O3-C4-C5 66°; C8-C9-N10-C11 -173°; C9-N10-C11-O12 8°; N10-C11-C13-C14 -133°,2.83
3,C1-C2-O3-C4 -60°; C2-O3-C4-C5 87°; C8-C9-N10-C11 -90°; C9-N10-C11-O12 -11°; N10-C11-C13-C14 -86°; O3 on C4 axial; C5 on C4 axial; C6 on C7 axial; N10 on C9 equatorial,2.99
4,C1-C2-O3-C4 -101°; C2-O3-C4-C5 -63°; C8-C9-N10-C11 -168°; C9-N10-C11-O12 -172°; N10-C11-C13-C14 -149°; O3 on C4 axial; C5 on C4 axial; C6 on C7 axial; N10 on C9 equatorial,3.16
5,C1-C2-O3-C4 -177°; C2-O3-C4-C5 -51°; C8-C9-N10-C11 -79°; C9-N10-C11-O12 -1°; N10-C11-C13-C14 134°,3.96

### CCO[C@@]12CC[C@@H]1C[C@H](NC(=O)C1CCCCCC1)NC2

conformer,shape,ΔE (kcal/mol)
1,C1-C2-O3-C4 -173°; C2-O3-C4-C5 69°; C8-C9-N10-C11 168°; C9-N10-C11-O12 -2°; N10-C11-C13-C14 -126°,0.00
____________

How many lines further up contain "shape"?

4

Mobility is vital for patients and machines
Mobility – a patient’s ability to move, as well as the availability of transportable medical devices for diagnoses and treatments – saves time as well as hospital costs. As Anja Behringer reports, much is happening right at the patient’s bedside
New technological opportunities make it continuously easier to use medical devices anywhere, for in- and out-patient care. The technology has become mobile – and so have the patients. In-patient monitoring can be carried out wirelessly, independent of a patient’s respective location.

Radiology results can be accessed and evaluated on mobile devices in a patient’s immediate vicinity. We discussed the question of mobility with Dr Michael Meyer, Vice President for Health Policy and Vice President of the National Account Management division at Siemens. In this role, he is the health-political representative for the healthcare segment of this medical devices firm in Germany.
In Dr Meyer’s opinion, the most important medical devices are those for the entire imaging sector, radiology and MRI as well as laboratory diagnostics. ‘The latest development here is the worldwide unique sliding gantry CT scanner, recently installed at the University Hospital at the J.W. Goethe-University in Frankfurt.’
Weighing around 2.3 tons, this CT scanner slides between a routine examination room and emergency treatment room on a rail system. Thanks to this entirely novel installation, patients need not be moved and repositioned thus saving vital time during emergency treatment and significantly lowering the risk of additional injuries. Unlike similar, existing systems, the rails used in Frankfurt can cope with contamination and any other factors and are therefore suitable for use in emergency situations.
The system was developed and completely newly installed at the University Hospital in partnership with Siemens and, following completion of a test phase, will now be routinely used for treatment. Due to the development partnership, the cost fell between €600,000 and €700,00, while the hospital would normally have had to spend €1 million for this advanced technology.
What does Dr Meyer consider the most important development in relation to the slogan Medical Devices on the Move? ‘Diagnostics, with its new reagents, enabling point-of-care diagnosis. However, central laboratories will continue to exist alongside the technology which delivers results by the patient’s bedside. This mix is a challenge, but also is the future.’
There is a lot happening in this sector. The objective is clear: Cost savings which, as always, must be achieved through savings in personnel and time, with more effective devices. The patient, as always, is at the centre of developments, but now as a more active partner.
Mobile medical devices also play an increasingly important part beyond the hospital, i.e. in out-patient or cross-sector care. Implants fitted in hospital can be monitored in a patient’s home via telemetrics in the context of aftercare. Wound or diabetes management are further examples in which medical devices, together with IT, are used independent of location.
However, the increasing mobility of devices has a strong impact on tried and tested processes in medical care. To ensure that the new CT scanner in Frankfurt remains economical, between 20 and 25 patients a day should be examined.
Therefore the University Hospital team changed their entire shock room management, carrying out tests using a manikin to optimise the constellation. All devices, and doctors and nurses now have their pre-determined places in the shock room. When the new system is installed in other hospitals their trauma teams will be able to benefit from training at the University Hospital Frankfurt.
Asked about pan-European differences in the development and use of medical devices, Dr Meyer said: ‘The paradigm shift to point-of-care diagnostics is being tackled more flexibly and easily in other countries because there is more willingness to experiment. Southern European countries are further ahead than the Germans.’
At the Siemens AG Healthcare Sector in Germany, Michael Meyer Dipl.-Kfm. Dr. rer. pol. is Vice President of Health Policy and Vice President of National Account Management. After gaining his degreee and doctorate at the University of Hamburg, in 1984 he worked as a trainer and consultant in international consultancy firms. From 1997 he developed a professional services business with a focus on customer relations management. Up to 2004 he was also responsible for global strategic planning in the enterprise networks sector and then in charge of worldwide strategic alliance management, as well as the vertical solutions business, Siemens AG activities in the introduction of electronic health cards and the operational side of the business for Siemens Medical Global Solutions in Germany where, since 2010, he has also been responsible for the clinical products business as well as business development.
- CT (581)
- emergency medicine (303)
- imaging (1558)
- markets (539)
- medical technology (1486)
- mobility (70)
- radiology (682)